Input.
<<<
Electron affinities of radicals (calculated, gas phase, 298.15 K, machine-learned potential, ±0.02 eV):

radical: anion, electron affinity (eV)
O=C[CH]NCS: O=C[CH-]NCS, 1.417
[O]N=C(CCl)Cc1ccccc1: [O-]N=C(CCl)Cc1ccccc1, 2.203
O=CCNC[S]: O=CCNC[S-], 2.398
[C]#CCC=CC(C)(C)C: [C-]#CCC=CC(C)(C)C, 2.963

-----

One bond to hydrogen stretched or pressed: calculated positions (Å) and forces (meV/Å, ±9); atoms in the order of the SMILES, hydrogens last

molecule                      bond    relaxed length (Å)  length (Å)  force on H, away from its neighbour (meV/Å)  energy above the relaxed shape (meV)
COc1ccc(C/C(O)=C\CC(C)=O)cc1  C7–H22  1.093               1.312       -3801                                        511

COc1ccc(C/C(O)=C\CC(C)=O)cc1

atom  x (Å)   y (Å)   z (Å)   Fx (meV/Å)  Fy (meV/Å)  Fz (meV/Å)
C1    -4.579  0.425   -2.105  -9          -21         -13
O2    -3.670  -0.561  -2.555  -16         4           -7
C3    -2.536  -0.733  -1.827  4           27          24
C4    -1.646  -1.691  -2.307  37          26          40
C5    -0.460  -1.932  -1.628  -58         -2          -61
C6    -0.133  -1.227  -0.468  138         -252        -98
C7    1.186   -1.445  0.232   1209        -2771       -825
C8    2.203   -0.412  -0.174  -41         -303        -75
O9    2.390   -0.273  -1.521  11          46          5
C10   2.953   0.322   0.654   -14         -10         42
C11   2.875   0.245   2.158   5           -6          -9
C12   1.706   1.086   2.636   -8          -14         2
C13   1.906   2.577   2.639   5           12          11
O14   0.653   0.576   2.960   16          -1          -13
C15   -1.035  -0.277  0.001   27          50          108
C16   -2.233  -0.027  -0.664  1           -8          -27
H17   -4.110  1.409   -2.078  2           15          -1
H18   -4.969  0.182   -1.116  2           -3          -1
H19   -5.392  0.430   -2.824  8           1           16
H20   -1.901  -2.237  -3.202  -7          -21         -27
H21   0.216   -2.693  -1.999  0           6           21
H22   1.656   -2.627  -0.091  -1353       3423        950
H23   1.043   -1.416  1.309   64          -171        -23
H24   1.595   -0.579  -1.970  7           -18         2
H25   3.636   1.032   0.209   -8          15          -10
H26   3.802   0.625   2.587   2           6           4
H27   2.727   -0.773  2.511   -9          -10         0
H28   2.622   2.837   3.420   1           2           0
H29   2.329   2.901   1.689   2           0           -8
H30   0.965   3.083   2.825   -7          3           1
H31   -0.806  0.270   0.908   -16         -25         -34
H32   -2.913  0.710   -0.265  8           -4          -1

-----

**Calculated bond lengths and angles of O=C(O)[C@@H]1CC[C@@H]2N[C@@](Cl)(C(=O)Oc3ncsn3)CC[C@H]2O1 (isolated molecules, atoms numbered as in the SMILES, hydrogens last)**

bond: length (Å)
O1=C2: 1.203
C2-O3: 1.342
C2-C4: 1.528
C4-C5: 1.523
C5-C6: 1.525
C6-C7: 1.518
C7-N8: 1.459
N8-C9: 1.395
C9-Cl10: 1.899
C9-C11: 1.517
C11=O12: 1.192
C11-O13: 1.366
O13-C14: 1.365
C14:N15: 1.358
N15:C16: 1.307
C16:S17: 1.706
S17:N18: 1.643
C9-C19: 1.514
C19-C20: 1.535
C20-C21: 1.522
C21-O22: 1.423
O22-C4: 1.411
C21-C7: 1.524
N18:C14: 1.304
O3-H23: 0.966
C4-H24: 1.092
C5-H25: 1.091
C5-H26: 1.088
C6-H27: 1.091
C6-H28: 1.094
C7-H29: 1.097
N8-H30: 1.008
C16-H31: 1.078
C19-H32: 1.085
C19-H33: 1.092
C20-H34: 1.087
C20-H35: 1.090
C21-H36: 1.095

angle: value (degrees)
O1-C2-O3: 123.2
O1-C2-C4: 124.2
O3-C2-C4: 112.6
C2-C4-C5: 111.3
C2-C4-O22: 112.6
>>>

To do.
Which lines above have "numbered" in them? List them unchanged.

Result.
**Calculated bond lengths and angles of O=C(O)[C@@H]1CC[C@@H]2N[C@@](Cl)(C(=O)Oc3ncsn3)CC[C@H]2O1 (isolated molecules, atoms numbered as in the SMILES, hydrogens last)**

Votescam ago

slick --

Isn't the eternal presumption now that many or even everyone appointed or employed in these "missing children" organizations and any of their contacts are involved in this. Same for any other institutions working to "help" children. None of them seem to be trustworthy.

Though I don't mean a parent like McCann seeking the help of what should be a legitimate "missing" organization. Caution: it would be dangerous to presume that every father of a kidnapped child is involved in setting it up.

Of course we can't dismiss parents as a link to kidnappings because that has proven true in many of these cases -- from Johnny Gosch where Noreen Gosch (his mother) discovered a number of years later that her husband was involved in setting up the kidnapping.

Also, as Kathy O'Brien and other MKULTRA victims tells us their fathers were their first sexual abusers and that the fathers were either approached by someone connected to CIA to arrange deal making and the fathers were said to have succeeded thereafter in employment and earnings. Perhaps this info circulated in pedophile circles at the time? Actually, rather likely, imo.

What we do know without question is that males are our sexual abusers of children. And that officials in our government have to be involved (as do various government agencies) in order to protect this activity.

slickleg64 ago

The level of cover up from British government and the bizarre behavior from the parents is what makes this case so controversial, its something worth looking into as it is something clearly involved on a higher level pre-pizzagate. Even if it is not anything to do with podestas , the truth will uncover something big. If the black child had compulsive lying creep parents with deep connections and government level of mainstream shilling, then yes she would matter.

Honestly the only thing convincing about John is the emails and possibly the "fatherhood" video. I'm more convinced his brother Tony is the real creep.

strix-varia ago

Another company to unplug from....anything Virgin (just the name alone says a lot).

Mrs_Ogynist01 ago

WTF!!! I checked Podesta emails to see what he was up to during the time that Gerry McCann was in DC. This is the only email from June 17, 2007 to September 18, 2007.

The subject line looks like spam, but the body of the email looks like code.

Silverlining ago

email mentions a domain apparently for sale?? In the source, the addressee of the podesta address is Lindsay Goins. Who she?

search shows no but is European Society of Aesthetic Gynecology - I assumed penis enlargement, but they seem to focus on vaginas.
ESAG 2nd World Congress May 2017 Dates : 10-05-2017 - 12-05-2017 Location : Melia Castilla Hotel, Calle del Capitán Haya 43, Madrid, Spain

One could always email the source Terry Goldberg - [email protected] and straight out ask him what it was all about.

In the coding there is a next part and some code - for the techies. Possibly search the podesta emails for Terry and

Choice of Terry Goldbergs on search. First two are the same guy Professor & Director of Research in Neurocognition, Litwin-Zucker Center for Alzheimer’s Disease & Memory Disorders, Feinstein Institute for Medical Research Professor, Psychiatry and Behavioral Science, Hofstra Northwell School of Medicine Currently, I have several primary areas of interest: identifying genes associated with normal variations in cognitive function and relevant to cognitive impairment in schizophrenia, developing an account episodic memory impairments in schizophrenia using genetic dissection, fMRI, cognitive science and computational models, understanding the cognitive underpinnings of thought disorder in schizophrenia in mechanistic terms and assessing cognitive enhancing drugs in schizophrenia.

Then you are on to personal injury lawyer, super lawyer in Ca. and someone wanting the right to die - euthanasia?

Votescam ago

Doesn't look like that email will be easily figured out.

slickleg64 ago

Wow this is really odd

Don-Keyhote ago

They're also connected through Matthew Freud/chipping Norton set which is a UK clique of media and political peo0le suspected Satanists

keepthefaith ago

indeed. discussed on here many a time.

siegnagel ago

I'll guarantee McCann wasn't abducted by anyone. Not the Podestas, not the 'faceless' man Jane Tanner saw. No-one. Her parents killed her through neglect. This is a blind alley.

TweedleDee3000 ago

You can go back to your synagogue now, pedo shill boy.

siegnagel ago

Shut up you fucking idiot. You don't know what you're talking about. Try researching before commenting.

Clinker ago

Aren't you supposed to be able to find a connection between any two people in the US within 6 links?

TweedleDee3000 ago

The person who wrote this "six degrees" post is an obvious satanist pedo jew shill.

TweedleDee3000 ago

You can go back to your syngagogue of satan now, shill boy.

rwb ago

No serious Madeleine McCann researcher thinks that the Podesta emails and the photos of the Podesta brothers have anything to do with the disappearance of Madeleine McCann.

If being accused of not being serious about McCann or PG is the price to pay for seeing a potential connection between suspect photos and JP emails, I'll wear the badge.

John Podesta's Chief of Staff in for Hillary 2016 was Sarah Latham. She was former communications director at public relations firm Freud Communications. That would be Mathew Freud, son of Clement Freud, known pedophile with a villa 1/3 of a mile from where Maddie was taken. McCann's were guests of C. Freud not long after the abduction. By my reckoning, that's three narrow degrees of separation down to a four minute jog from the hotel to Freud's villa.

Coupled with Wikileaks Podesta emails starting two days after Maddie's disappearance (one can infer all previous emails may have been deleted to cover travel/itinerary history, hence they were unavailable to Wikileaks) and the great lag of another six weeks until he makes another email and resumes anything that could be considered regular email traffic (one can infer several suspicious things here) a more direct connection cannot remotely be dismissed out of hand. If these are just coincidences, J &TP have to be considered two of the unluckiest men alive to have such coincidences befall them. If there is any information that disproves the possibility of the more direct potential connection as just outlined, kindly respond with same.

Clinker ago

I'm totally with you that the Podesta bros took Madeleine. I think every single point you make above is valid, and helps prove the case. I just think that the OP here is making the theory look silly because his argument is so easily dismissed.

Ihatepizza2 ago

I would advise caution because "six degrees of separation" can pretty much link any two people on the planet.

slickleg64 ago

Not in a crime ring. aka in the world of hard drugs, you always score by knowing a guy who knows a guy and so on. I'd imagine child sex trafficking would be similar, Unusual coincidence for someone like Gerry Mccann.

Edit: In saying that would make sense if Jeffery Epstein acted as the middle man and Richard Branson/ Ernie Allen were ones who knew the "customers" Also since Ernie Allen is involved with NCMEC/ICMEC this makes a link to the recent development with Brian Podesta.

Votescam ago

And human trafficking and drug trafficking seem to run together.

equineluvr ago

Wow. You may be onto something. Good find! Thanks for sharing.

slickleg64 ago

This forum is a goldmine for anything mcann related, and it has a decent amount of shills present which makes it good dig.

PizzagateBot ago

Hi! I used Google to find related Voat posts using the URL(s) in your post and created the following link(s):

OriginLinkFromCurrentPost RelatedPostTitle Hampstead's Pizzagate and Dolphin Square New Links in the Madeline McCann Disappearence

slickleg64 ago

ICMEC History:

ICMEC held its first Board of Directors meeting in May 1998. It was officially launched in April 1999 at the British Embassy in Washington, D.C., by Hillary Clinton, then-First Lady of the United States, and Cherie Blair, wife of British Prime Minister Tony Blair.

[size=16]In November 2014, Ambassador Maura Harty was appointed President & CEO of ICMEC The Board of Directors of ICMEC includes: Mary Banotti, Daniel Cardon de Lichtbuer, Raymond F. Schinazi ICMEC Inaugural Gala Gotham Hall NYC | May 7 2015 : 193 Photos with Names Black Tie : ICMEC May 2015 Photos US European Summit on Missing & Exploited Children OCT 2005 Roche Forum Buonas, Switzerland .pdf Office of Children's Issues The Office of Children's Issues is an agency of the Bureau of Consular Affairs, which in turn is part of the U.S. Department of State. The Office of Children’s Issues was created in 1994 under the leadership of Assistant Secretary of State for Consular Affairs Mary Ryan and that of her successor Maura Harty. The Office of Children's Issues develops and coordinates policies and programs related to international child abduction. In this respect, it is the U.S. Central Authority under the terms of the Hague Convention on the Civil Aspects of International Child Abduction and the Hague Convention on Protection of Children and Co-operation in Respect of Intercountry Adoption. WePROTECT WePROTECT is a global alliance led by the UK government, founded by Baroness Joanna Shields and supported by over 63 countries, 20 technology companies and 30 NGOs to stop the global crime of online child sexual abuse and exploitation. Chairman: Ernie Allen Jeff Koons[/size]


15d Anon broke down a few things on Amb Elizabeth Frawley Bagley & ironically I was researching her deep/longtime ties to the DNC & Clinton Cabal a few months ago. Her husband Smith Bagley died in 2010, was an heir to RJ Reynolds fortune, a prominent Democratic fundraiser & DC/Georgetown socialite (Tobacco). The couple has two children Vaughan Elizabeth Bagley and Conor Reynolds Bagley. Elizabeth Bagley is on NDI (National Democratic Institute) Board of Directors

Within a few years, the headlines were less flattering. In 1980, Mr. Bagley settled a civil suit with the Securities and Exchange Commission over government charges that he and others artificially inflated the price of the stock of the Washington Group, a North Carolina textile and food conglomerate he led.

Months earlier, a U.S. District Court jury in Richmond had found Mr. Bagley and four other defendants innocent of all criminal charges in a related stock manipulation and conspiracy case. The company went bankrupt in June 1977. Both the judge and Mr. Bagley accused the Justice Department of overzealous prosecution.

His marriages to Sandra Peabody Robinson and Vicki Bagley ended in divorce.

Survivors include his wife of 26 years, Elizabeth Frawley Bagley of Washington; a son from his first marriage, Walker Bagley of Lexington, Ky.; three children from his second marriage, Nancy Reynolds Bagley and Nicole Ladmer Bagley, both of Washington, and Brett Dylan Bagley of New York; two children from his third marriage, Vaughan Elizabeth Bagley and Conor Reynolds Bagley, both of Washington; a sister, Susan Bagley Bloom of Vancouver, Canada; and five grandchildren.1

Smith Bagley, Executive and Democratic Fund-Raiser, Dies at 74

Over the years, the Bagleys frequently opened their homes to fund-raising events for Democratic candidates, including Presidents Jimmy Carter and Bill Clinton, Vice President Al Gore and Senators Edward M. Kennedy and John Kerry. Last year they raised $600,000 to help pay for events celebrating President Obama’s inauguration.

Among his civic activities, he was president of the Arca Foundation, which focuses on social equity in developing countries

Smith Bagley funeral a gathering of his fellow Democrats

"After all these years -- decades of friendship -- this is the first event I've attended for him," said Bill Clinton, who delivered the closing eulogy at Georgetown's Holy Trinity Catholic Church. "This man, notwithstanding the circumstances in which he was born or the wealth he generated for himself, always found a way to give more than he took."

The church was packed with family and friends: Secretary of State Hillary Clinton, House Speaker Nancy Pelosi, former DNC chair Terry McAuliffe, former secretary of state Madeleine Albright, members of Congress, and plenty of people who benefited from Bagley's deep-pocket, behind-the-scenes generosity.

2007 (28 June) Dr Gerry McCann: “I have no doubt we will be able to sustain a high profile for Madeleine’s disappearance in the long-term”.

2017 (February) Dr Kate McCann…thrust into a global bidding war…news giants battle to sign her up for the 10th anniversary…offered huge bids…bombarded with offers…30 sitting on the table…getting new bids every other day…one told Kate and Gerry: ‘Name your price!’